== Exercise ==
Count the lines further on that hold "cell".

== Given ==
ASe in Fm-3m (No. 225): A = Mg, Ca, Sr and Ba (computed, machine-learned potential, ±0.03 eV/atom)

compound,a (Å),A–Se distance (Å),formation energy (eV/atom)
MgSe,5.432,2.72,-1.522
CaSe,5.904,2.95,-2.314
SrSe,6.217,3.11,-2.381
BaSe,6.571,3.29,-2.394

* * *

Relaxed crystal structures (calculated, from a machine-learned potential, ±0.03 eV per atom)

### Ti2SCl12
Space group R-3 (No. 148), 270 atoms in the conventional cell
Cell: a = 21.181 Å, c = 17.075 Å
Ti ×18 at 0.8317 0.9926 0.8504; neighbours 6 Cl at 2.18–2.53 Å
Ti ×18 at 0.6693 0.4983 0.6815; neighbours 6 Cl at 2.18–2.54 Å
S ×18 at 0.7041 0.6852 0.8469; neighbours 3 Cl at 1.98 Å
Cl ×18 at 0.2301 0.9637 0.9167; neighbours 1 S at 1.98 Å
Cl ×18 at 0.6168 0.5538 0.7445; neighbours 1 Ti at 2.25 Å
Cl ×18 at 0.6183 0.2160 0.0876; neighbours 2 Ti at 2.45 Å
Cl ×18 at 0.4266 0.8854 0.7456; neighbours 1 Ti at 2.21 Å
Cl ×18 at 0.0679 0.4491 0.9129; neighbours 2 Ti at 2.53 Å
Cl ×18 at 0.4446 0.2232 0.7368; neighbours 1 Ti at 2.22 Å
Cl ×18 at 0.2745 0.0555 0.7653; neighbours 1 S at 1.98 Å
Cl ×18 at 0.6088 0.3896 0.4224; neighbours 1 Ti at 2.18 Å
Cl ×18 at 0.2637 0.8756 0.7581; neighbours 1 Ti at 2.26 Å
Cl ×18 at 0.3765 0.1080 0.9095; neighbours 1 S at 1.99 Å
Cl ×18 at 0.7785 0.3817 0.7479; neighbours 1 Ti at 2.18 Å
Cl ×18 at 0.7817 0.5492 0.0786; neighbours 2 Ti at 2.48 Å
Volume 368.6 Å³ per formula unit, formation energy -18.85 eV per formula unit

---

### TiSCl
Space group Pmmn (No. 59), 6 atoms in the conventional cell, origin choice 2
Cell: a = 3.415 Å, b = 4.811 Å, c = 7.085 Å
Ti ×2 at 0.7500 0.2500 0.3882; neighbours 4 S at 2.41–2.44 Å, 2 Cl at 2.43 Å
S ×2 at 0.2500 0.2500 0.6338; neighbours 4 Ti at 2.41–2.44 Å
Cl ×2 at 0.2500 0.2500 0.1436; neighbours 2 Ti at 2.43 Å
Volume 58.2 Å³ per formula unit, formation energy -5.04 eV per formula unit

---

### Tl6SCl4
Space group P4/mnc (No. 128), 22 atoms in the conventional cell
Cell: a = 8.290 Å, c = 9.108 Å
Tl ×8 at 0.6731 0.8792 0.5000; neighbours 1 S at 2.89 Å, 4 Cl at 3.19–3.28 Å
Tl ×4 at 0.0000 0.0000 0.8068; neighbours 1 S at 2.79 Å, 4 Cl at 3.14 Å
S ×2 at 0.0000 0.0000 0.5000; neighbours 6 Tl at 2.79–2.89 Å
Cl ×8 at 0.1645 0.3355 0.7500; neighbours 6 Tl at 3.14–3.28 Å
Volume 313.0 Å³ per formula unit, formation energy -9.28 eV per formula unit

---

### WS8Cl6
Space group P-1 (No. 2), 30 atoms in the conventional cell
Cell: a = 7.826 Å, b = 7.848 Å, c = 12.377 Å, α = 82.65 °, β = 78.98 °, γ = 89.99 °
W ×2 at 0.2870 0.7764 0.8964; neighbours 6 Cl at 2.27–2.29 Å
S ×2 at 0.5547 0.2428 0.6672; neighbours 2 S at 2.06 Å
S ×2 at 0.7274 0.0847 0.5837; neighbours 2 S at 2.06 Å
S ×2 at 0.9184 0.0251 0.6750; neighbours 2 S at 2.06 Å
S ×2 at 0.1300 0.1861 0.6091; neighbours 2 S at 2.06 Å
S ×2 at 0.1215 0.3822 0.7058; neighbours 2 S at 2.05 Å
S ×2 at 0.0192 0.5913 0.6256; neighbours 2 S at 2.05 Å
S ×2 at 0.7607 0.5979 0.6983; neighbours 2 S at 2.05 Å
S ×2 at 0.3799 0.5076 0.4023; neighbours 2 S at 2.06 Å
Cl ×2 at 0.2402 0.7427 0.0846; neighbours 1 W at 2.27 Å
Cl ×2 at 0.3408 0.8142 0.7070; neighbours 1 W at 2.28 Å
Cl ×2 at 0.5677 0.8640 0.8918; neighbours 1 W at 2.29 Å
Cl ×2 at 0.3715 0.4969 0.8963; neighbours 1 W at 2.29 Å
Cl ×2 at 0.0059 0.6892 0.9010; neighbours 1 W at 2.29 Å
Cl ×2 at 0.1979 0.0546 0.8961; neighbours 1 W at 2.29 Å
Volume 369.9 Å³ per formula unit, formation energy -6.35 eV per formula unit

---

### WSCl4
Space group P-1 (No. 2), 12 atoms in the conventional cell

== Solution ==
5